Monday, September 8, 2014

Philadelphia Church of God Mantra: Pay Any Price, Sacrifice Any Person, and OBEY Us

[calculated results, not part of this text]
____________
# RFe5 in P6/mmm (No. 191): R = Nd, Sm, Gd, Dy and Ho (calculated, machine-learned potential, ±1.2 kcal/mol per atom)

NdFe5: a 5.129 Å; c 3.982 Å; volume per formula unit 90.7 Å³; R–Fe distance 2.96 Å; formation energy from the elements 4 kcal/mol. SmFe5: a 5.100 Å; c 3.973 Å; volume per formula unit 89.5 Å³; R–Fe distance 2.94 Å; formation energy from the elements 2 kcal/mol. GdFe5: a 5.086 Å; c 3.961 Å; volume per formula unit 88.7 Å³; R–Fe distance 2.94 Å; formation energy from the elements 0 kcal/mol. DyFe5: a 5.050 Å; c 3.961 Å; volume per formula unit 87.5 Å³; R–Fe distance 2.92 Å; formation energy from the elements -2 kcal/mol. HoFe5: a 5.038 Å; c 3.960 Å; volume per formula unit 87.0 Å³; R–Fe distance 2.91 Å; formation energy from the elements -2 kcal/mol.

# ZGa6 in P4/nbm (No. 125): Z = La, Ce, Pr, Nd and Sm (±0.05 eV per atom)

- LaGa6: a 6.021 Å, c 7.667 Å, formation energy -3.01 eV per formula unit
- CeGa6: a 5.959 Å, c 7.616 Å, formation energy -3.00 eV per formula unit
- PrGa6: a 5.953 Å, c 7.606 Å, formation energy -3.03 eV per formula unit
- NdGa6: a 5.942 Å, c 7.590 Å, formation energy -2.98 eV per formula unit
- SmGa6: a 5.922 Å, c 7.566 Å, formation energy -2.88 eV per formula unit

# TGaSi in I4_1md (No. 109): T = La, Ce, Pr, Nd and Sm (±0.05 eV/atom)

compound: LaGaSi, CeGaSi, PrGaSi, NdGaSi, SmGaSi
a (Å): 4.283, 4.216, 4.194, 4.171, 4.131
c (Å): 14.363, 14.307, 14.268, 14.227, 14.188
shortest distance from T (Å): 3.21, 3.18, 3.17, 3.16, 3.14
formation energy from the elements (eV/atom): -0.796, -0.788, -0.801, -0.791, -0.763

# XH3CSO7 in P4_1 (No. 76): X = La, Ce, Pr and Nd

compound: LaH3CSO7, CeH3CSO7, PrH3CSO7, NdH3CSO7
a (Å): 6.974, 6.944, 6.926, 6.917
c (Å): 11.740, 11.660, 11.615, 11.581
volume per formula unit (Å³): 142.8, 140.6, 139.3, 138.5
X–O distance (Å): 2.41, 2.38, 2.36, 2.35
energy of formation (eV/atom): -1.879, -1.868, -1.857, -1.858

# TH3O3 in P6_3/m (No. 176): T = Ce, Nd, Sm, Eu, Gd, Tb, Dy, Ho, Er, Yb and Lu

compound	a (Å)	c (Å)	volume per formula unit (Å³)	T–O distance (Å)	formation energy (eV/atom)
CeH3O3	6.459	3.763	68.0	2.52	-2.143
NdH3O3	6.391	3.703	65.5	2.49	-2.134
SmH3O3	6.345	3.648	63.6	2.47	-2.133
EuH3O3	6.327	3.626	62.8	2.45	-2.010
GdH3O3	6.303	3.598	61.9	2.44	-2.145
TbH3O3	6.278	3.568	60.9	2.42	-2.151
DyH3O3	6.272	3.539	60.3	2.41	-2.155
HoH3O3	6.252	3.515	59.5	2.39	-2.165
ErH3O3	6.236	3.495	58.8	2.38	-2.171
YbH3O3	6.206	3.455	57.6	2.36	-2.068
LuH3O3	6.185	3.432	56.9	2.35	-2.159

# EHSO5 in P2_1/c (No. 14): E = Ce, Pr, Nd, Sm, Eu and Gd (±5 kJ/mol per atom)

- CeHSO5: a 4.501 Å, b 12.511 Å, c 7.053 Å, β 111.5 °, E–O distance 2.41 Å, formation energy -1841 kJ/mol
- PrHSO5: a 4.478 Å, b 12.448 Å, c 7.021 Å, β 111.4 °, E–O distance 2.39 Å, formation energy -1828 kJ/mol
- NdHSO5: a 4.461 Å, b 12.393 Å, c 6.985 Å, β 111.4 °, E–O distance 2.37 Å, formation energy -1829 kJ/mol
- SmHSO5: a 4.428 Å, b 12.295 Å, c 6.936 Å, β 111.4 °, E–O distance 2.34 Å, formation energy -1825 kJ/mol
- EuHSO5: a 4.411 Å, b 12.249 Å, c 6.921 Å, β 111.3 °, E–O distance 2.33 Å, formation energy -1737 kJ/mol
- GdHSO5: a 4.394 Å, b 12.201 Å, c 6.890 Å, β 111.3 °, E–O distance 2.32 Å, formation energy -1827 kJ/mol
____________

 A letter on Exit and Support about the Cal Culpepper/Aaron Eagle, Gerald Flurry Controversy:

September 2, 2014

I guess reading about the De Gennaro's daughter and Aaron Eagle prompted my email. I had originally written you Read: PCG Wanted to Make All My Decisions for Me] and explained how I had been told I wouldn't be able to take the Passover because I took money from my second tithe to fix my car. (It appears I wouldn't have done it in a worthy manner.) Aaron Eagle was the one who called me after Cal Culpepper and Gerald Flurry had their confab. I knew by Eagle's tone and hesitation that he had a problem with those instructions, but he made the call.

I left 5 months later, although I had been having thoughts for the past 3 years that things were terribly wrong. Personally, I never saw Eagle as the kind of minister like Culpepper. He was in a league along with the Barkeis and other older ministers who minded their business and didn't pry or ask embarrassing questions. You went to them if you had a problem, or needed advice, and it was your decision if you took it or not. As long as you didn't break "church doctrine" you were good. If you were suspended, it was with the understanding that you could reach out to your minister "at any time" and talk, and he would also be in touch with you. You were also expected to be brought back, never to be left out in the cold and alone.

I ask myself how long is this going to go on, before people realize their fear should be on things outside the church, not in it? Men like Cal Culpepper cannot possibly have God's spirit. How can Christ be living in a man that does the things he does and says the things he says? The abuses to these "sheep" are abominable. Families turning on each other out of fear of retribution from their leaders, the very ones that are suppose to be protecting them.

I knew the De Ganneros from the times I would go to Milton, Canada for services. They were a nice couple who seemed truly dedicated to God. To lose a child, especially this way is more than a tragedy. I would also believe they would not be the first in this church to experience it. The "truth" that comes from the pulpit seems not to be the whole truth, which is funny, since they consider an omission to be the same as a lie. Their reasoning would be she had "emotional problems and wasn't close enough to God." Their mission is simple: pay any price, sacrifice any person, and obey us.
I know brethren that are still in there, I haven't had contact with them since I left 3 years ago. but because of these recent events, I will be emailing them these testimonies and letters, whether they believe or not. I hope they will start to question. --Eileen Graves, New York

The Restored Church of God Song from the "Behind the Work" Film

Secret recording of the new Feast of Tabernacles song that David C Pack
will be playing at his cult Feast this year.